Combine - Processing Values with Operators in Swift

In this article, we will explore some of the operators provided in Combine.

Before that, If you haven’t read, Combine Framework Beginner Tutorial in Swift, Click Here.

Combine framework comes with a ton of operators to process the values received by the publisher.

We will look into some of these operators one by one.

Let’s Start

(a table of results from elsewhere)
+++
Computed reaction enthalpies from bond strengths (isolated molecules, 298.15 K, bond dissociation enthalpies in kcal/mol, ±0.4 kcal/mol)

CN=CCF + bromine, BrBr → hydrogen bromide, Br + FCC=NCBr
Broken: H-C in CN=CCF 88.8, Br-Br in bromine, BrBr 46.0
Formed: H-Br in hydrogen bromide, Br 87.2, C-Br in FCC=NCBr 57.0
ΔH = 134.8 - 144.2 = -9.4 kcal/mol

CN=CCN + methane, C → CN=CC(C)N + hydrogen, [H][H]
Broken: C-H in CN=CCN 76.0, C-H in methane, C 104.7
Formed: C-C in CN=CC(C)N 66.7, H-H in hydrogen, [H][H] 104.1
ΔH = 180.7 - 170.8 = 9.9 kcal/mol

CN=CCOC + hydrogen peroxide, OO → CN=CCO + methyl hydroperoxide, COO
Broken: C-O in CN=CCOC 72.8, O-O in hydrogen peroxide, OO 50.1
Formed: C-O in CN=CCO 85.0, O-O in methyl hydroperoxide, COO 44.1
ΔH = 122.9 - 129.1 = -6.2 kcal/mol

CN=CS(C)=O + chloromethane, CCl → methane, C + CN=CS(=O)CCl
Broken: H-C in CN=CS(C)=O 101.6, C-Cl in chloromethane, CCl 83.6
Formed: H-C in methane, C 104.7, C-Cl in CN=CS(=O)CCl 80.7
ΔH = 185.2 - 185.4 = -0.2 kcal/mol

CN=CSC + methane, C → dimethyl sulfide, CSC + C=NC
Broken: S-C in CN=CSC 77.0, C-H in methane, C 104.7
Formed: S-C in dimethyl sulfide, CSC 72.8, C-H in C=NC 96.9
ΔH = 181.7 - 169.7 = 12.0 kcal/mol

CN=C[Si](C)(C)C + methane, C → CN=C(C)[Si](C)(C)C + hydrogen, [H][H]
Broken: C-H in CN=C[Si](C)(C)C 88.4, C-H in methane, C 104.7
Formed: C-C in CN=C(C)[Si](C)(C)C 78.6, H-H in hydrogen, [H][H] 104.1
ΔH = 193.1 - 182.7 = 10.4 kcal/mol

-----

# Proton affinities (calculated, isolated molecules, 298.15 K, ±0.02 eV)

## CSc1cccc(CCCO)c1

ion formed: atom; proton affinity (eV)
C[SH+]c1cccc(CCCO)c1: S; 8.905
CSc1cccc(CCC[OH2+])c1: O; 8.760

## CSc1cccc(CCN(C)C)c1

CSc1cccc(CC[NH+](C)C)c1: N; 10.251
C[SH+]c1cccc(CCN(C)C)c1: S; 8.977

## CSc1cccc(CCO)c1

C[SH+]c1cccc(CCO)c1: S; 8.875
CSc1cccc(CC[OH2+])c1: O; 8.474

-----

Calculated conformers of C=C(C)c1cc(C(=C)C)[nH]n1 (gas phase, atoms numbered as in the SMILES, hydrogens last, ±0.1 kcal/mol)

{"conformer": "1", "shape": "C1-C2-C4-C5 5°; C5-C6-C7-C8 -175°", "delta_e_kcal_per_mol": 0.00}
{"conformer": "2", "shape": "C1-C2-C4-C5 180°; C5-C6-C7-C8 0°", "delta_e_kcal_per_mol": 1.43}
+++

If you have read my previous article about Combine, you must already know how map(_:) and filter(_:) works. So let’s start with debounce(for:scheduler:options:), this operator is used to make sure you receive values only after a specific time, where you specify the time.

let name = Notification.Name("com.publisher.combine")

let cancellable = NotificationCenter.default
    .publisher(for: name)
    .map({ ($0.userInfo!["SearchString"] as! String) }) // Returning String From Notification
    .filter({ $0.rangeOfCharacter(from: CharacterSet.decimalDigits) == nil }) // Filter values containing numbers
    .debounce(for: .seconds(1), scheduler: // Allowing one value in a second
    .sink { value in
} name, object: nil, userInfo: ["SearchString": "testOne"]) name, object: nil, userInfo: ["SearchString": "testTwo"]) name, object: nil, userInfo: ["SearchString": "testThree"])


We have posted three notifications, and only one output gets printed in the debug area, as there was a debounce set for one second. So, only the last notification went through.

Using operators is powerful, easy and readable because of declarative Swift API.

Next, let’s look into .receive(on:options). It is essential to use this operator when you want to specify the thread you want to execute your code in, let’s look into an example for a proper demonstration.

let name = Notification.Name("com.publisher.combine")

let cancellable = NotificationCenter.default
    .publisher(for: name)
    .map({ ($0.userInfo!["SearchString"] as! String) }) // Returning String From Notification
    .filter({ $0.rangeOfCharacter(from: CharacterSet.decimalDigits) == nil }) // Filter values containing numbers
    .debounce(for: .seconds(1), scheduler: // Allowing one value in a second
    .receive(on: DispatchQueue.main) // Executing the .sink on the main thread
    .sink { value in
        self.textField.text = value
} name, object: nil, userInfo: ["SearchString": "testOne"])

In the code shown above, receive(on:) is executed on the main thread to update the value of textField. Instead of using another block which is DispatchQueue.main.async { … }, we can simply ask the receive(on:) to execute our .sink { … } task on the main thread.

There are times we need to decode some JSON data into a custom Codable object. Publisher is having another simple operator for this, decode(type:decoder:), and How do we use this?

.decode(type: MyObject.self, decoder: JSONDecoder())

Just like the other operators, we can use this operator to decode our objects on the go.

Now, let’s look into the final demonstration of this tutorial, which I think is the most useful and the important one. There are times we want to assign the values directly to the objects, and for that, we don’t want to execute another block, so Publisher has a special function to assign values directly to our objects, and the function is named assign(to:on:). We’ll try to set the text of our existing example but without the sink(receiveValue:) function.

Let’s do this.

let name = Notification.Name("com.publisher.combine")

let cancellable = NotificationCenter.default
    .publisher(for: name)
    .map({ ($0.userInfo!["SearchString"] as! String) }) // Returning String From Notification
    .receive(on: DispatchQueue.main) // Requesting to execute the suscriber task on main thread
    .assign(to: \.text, on: textField) // Updating the value of textField name, object: nil, userInfo: ["SearchString": "testOne"])

Note: If you run this code in playground, the code will fail, as the textField here is imaginary.

The above demonstration shows us how we can set the value of an object without executing any block, just with help of keyPath and assign(to:on:) function, we can achieve this. This functionality is not restricted to updating UI, we can do so much more, like updating your model, wherever you can use the keypath, just try wherever you can.

I hope I was able to demonstrate the use of operators in Combine, and there’s more to Combine, so subscribe if you haven’t, to stay updated about my upcoming articles.

If you have any suggestions or questions, Feel free to connect me on Twitter or Reddit. 😉

To read, Combine - Creating your own Publisher with @Published, Click Here.

Combine - Creating your own Publisher with @Published

Combine Framework Beginner Tutorial in Swift - Working with NotificationCenter